**Material**
____________
Relaxed crystal structures (calculated, from a machine-learned potential, ±5 kJ/mol per atom)

Yb2ZnIn
Space group Fm-3m (No. 225), 16 atoms in the conventional cell
Cell: a = 7.435 Å
Yb ×8; neighbours 4 In at 3.22 Å, 4 Zn at 3.22 Å, 6 Yb at 3.72 Å
Zn ×4; neighbours 8 Yb at 3.22 Å
In ×4; neighbours 8 Yb at 3.22 Å
Volume 102.7 Å³ per formula unit, formation energy -152 kJ/mol

Tl2UTe2O8
Space group P2_1/c (No. 14), 52 atoms in the conventional cell
Cell: a = 5.462 Å, b = 8.224 Å, c = 21.200 Å, β = 102.57 °
U ×4; neighbours 6 O at 1.84–2.26 Å
Tl ×4; neighbours 5 O at 2.65–3.06 Å
Tl ×4; neighbours 5 O at 2.40–3.13 Å
Te ×4; neighbours 3 O at 1.84–1.90 Å
Te ×4; neighbours 3 O at 1.85–1.89 Å
O ×4; neighbours 1 U at 1.84 Å, 2 Tl at 2.65–2.90 Å
O ×4; neighbours 1 Te at 1.88 Å, 1 U at 2.23 Å
O ×4; neighbours 1 Te at 1.90 Å, 1 U at 2.19 Å, 2 Tl at 2.95–3.06 Å
O ×4; neighbours 1 Te at 1.85 Å, 2 Tl at 2.70–2.80 Å
O ×4; neighbours 1 Te at 1.87 Å, 1 U at 2.25 Å, 1 Tl at 2.89 Å
O ×4; neighbours 1 U at 1.84 Å, 1 Tl at 3.13 Å
O ×4; neighbours 1 Te at 1.89 Å, 1 U at 2.26 Å
O ×4; neighbours 1 Te at 1.84 Å, 2 Tl at 2.40–2.81 Å
Volume 232.3 Å³ per formula unit, formation energy -2188 kJ/mol

Cr7TiO12
Space group P1 (No. 1), 20 atoms in the conventional cell
Cell: a = 4.970 Å, b = 5.367 Å, c = 7.316 Å, α = 84.03 °, β = 89.97 °, γ = 89.98 °
Ti ×1; neighbours 6 O at 1.96–2.07 Å, 1 Cr at 2.71 Å
Cr ×1; neighbours 6 O at 1.97–2.01 Å
Cr ×1; neighbours 6 O at 1.96–2.03 Å
Cr ×1; neighbours 6 O at 1.96–2.01 Å
Cr ×1; neighbours 6 O at 1.97–2.02 Å
Cr ×1; neighbours 6 O at 1.96–2.03 Å
Cr ×1; neighbours 6 O at 1.96–2.02 Å, 1 Ti at 2.71 Å
Cr ×1; neighbours 6 O at 1.96–2.01 Å
O ×1; neighbours 4 Cr at 1.97–2.01 Å
O ×1; neighbours 1 Ti at 1.96 Å, 3 Cr at 1.97–2.03 Å
O ×1; neighbours 4 Cr at 1.96–2.02 Å
O ×1; neighbours 4 Cr at 1.97–2.02 Å
O ×1; neighbours 3 Cr at 1.96–2.01 Å, 1 Ti at 2.07 Å
O ×1; neighbours 4 Cr at 1.96–2.02 Å
O ×1; neighbours 4 Cr at 1.96–2.01 Å
O ×1; neighbours 1 Ti at 1.97 Å, 3 Cr at 1.97–2.03 Å
O ×1; neighbours 4 Cr at 1.97–2.01 Å
O ×1; neighbours 3 Cr at 1.96–2.02 Å, 1 Ti at 2.07 Å
O ×1; neighbours 3 Cr at 1.96–2.01 Å, 1 Ti at 2.07 Å
O ×1; neighbours 1 Ti at 1.96 Å, 3 Cr at 1.97–2.02 Å
Volume 194.1 Å³ per formula unit, formation energy -4705 kJ/mol

Mg2IrAu
Space group Fm-3m (No. 225), 16 atoms in the conventional cell
Cell: a = 6.290 Å
Mg ×8; neighbours 4 Ir at 2.72 Å, 4 Au at 2.72 Å, 6 Mg at 3.14 Å
Ir ×4; neighbours 8 Mg at 2.72 Å, 6 Au at 3.14 Å
Au ×4; neighbours 8 Mg at 2.72 Å, 6 Ir at 3.14 Å
Volume 62.2 Å³ per formula unit, formation energy -140 kJ/mol

CeY3
Space group Pm-3m (No. 221), 4 atoms in the conventional cell
Cell: a = 5.077 Å
Ce ×1; neighbours 12 Y at 3.59 Å, 6 Ce at 5.08 Å
Y ×3; neighbours 8 Y at 3.59 Å, 4 Ce at 3.59 Å
Volume 130.8 Å³ per formula unit, formation energy 16 kJ/mol

Li4CoO3F
Space group Cmc2_1 (No. 36), 36 atoms in the conventional cell
Cell: a = 7.739 Å, b = 7.183 Å, c = 6.539 Å
Li ×8; neighbours 1 F at 1.89 Å, 3 O at 1.93–1.95 Å
Li ×8; neighbours 1 F at 1.90 Å, 3 O at 1.96–2.00 Å
Co ×4; neighbours 3 O at 1.78 Å
O ×4; neighbours 1 Co at 1.78 Å, 4 Li at 1.93–1.96 Å
O ×8; neighbours 1 Co at 1.78 Å, 4 Li at 1.93–2.00 Å
F ×4; neighbours 4 Li at 1.89 Å
Volume 90.9 Å³ per formula unit, formation energy -1777 kJ/mol

Relaxed crystal structure (±0.03 eV per atom)

### SnBr2
Space group P4_2/mnm (No. 136), 6 atoms in the conventional cell
Cell: a = 6.966 Å, c = 4.375 Å
Sn ×2 at 0.5000 0.5000 0.0000; neighbours 6 Br at 2.94–2.96 Å
____________

**Request**
Give each line before this that contains "the".

**Reply**
Space group Fm-3m (No. 225), 16 atoms in the conventional cell
Space group P2_1/c (No. 14), 52 atoms in the conventional cell
Space group P1 (No. 1), 20 atoms in the conventional cell
Space group Fm-3m (No. 225), 16 atoms in the conventional cell
Space group Pm-3m (No. 221), 4 atoms in the conventional cell
Space group Cmc2_1 (No. 36), 36 atoms in the conventional cell
Space group P4_2/mnm (No. 136), 6 atoms in the conventional cell